# Data
~~~
## Relaxed crystal structures (computed, machine-learned potential, ±1.2 kcal/mol per atom)

### Sr2MgCuWO6
Space group P1 (No. 1), 11 atoms in the conventional cell
Cell: a = 5.509 Å, b = 5.652 Å, c = 5.925 Å, α = 62.34 °, β = 80.61 °, γ = 64.15 °
Sr ×1 at 0.8132 0.4597 0.3096; neighbours 8 O at 2.43–3.13 Å
Sr ×1 at 0.1865 0.6285 0.5988; neighbours 8 O at 2.44–3.34 Å
Mg ×1 at 0.4580 0.2629 0.1271; neighbours 4 O at 1.93–2.09 Å
Cu ×1 at 0.5463 0.9172 0.7303; neighbours 2 O at 1.85 Å
W ×1 at 0.0075 0.0173 0.9631; neighbours 6 O at 1.88–2.10 Å
O ×1 at 0.1882 0.0920 0.6193; neighbours 1 Cu at 1.85 Å, 1 W at 2.06 Å, 3 Sr at 2.43–2.97 Å
O ×1 at 0.7996 0.9442 0.2878; neighbours 1 Mg at 1.93 Å, 1 W at 2.03 Å, 3 Sr at 2.46–3.01 Å
O ×1 at 0.6676 0.3723 0.7930; neighbours 1 W at 2.00 Å, 1 Mg at 2.09 Å, 2 Sr at 2.56–2.71 Å
O ×1 at 0.3175 0.6112 0.1807; neighbours 1 Mg at 1.94 Å, 1 W at 2.10 Å, 3 Sr at 2.50–3.13 Å
O ×1 at 0.1677 0.2015 0.0471; neighbours 1 W at 1.88 Å, 1 Mg at 1.95 Å, 3 Sr at 2.64–3.34 Å
O ×1 at 0.8718 0.8026 0.8849; neighbours 1 Cu at 1.86 Å, 1 W at 1.92 Å, 2 Sr at 2.44 Å
Volume 146.8 Å³ per formula unit, formation energy -615 kcal/mol

---

### VH2P3O10
Space group P2_1/c (No. 14), 64 atoms in the conventional cell
Cell: a = 7.328 Å, b = 8.813 Å, c = 12.337 Å, β = 113.51 °
V ×4 at 0.7512 0.0731 0.2085; neighbours 6 O at 1.94–2.05 Å
P ×4 at 0.8485 0.3937 0.1313; neighbours 4 O at 1.50–1.60 Å
P ×4 at 0.6464 0.3946 0.2935; neighbours 4 O at 1.50–1.57 Å
P ×4 at 0.2861 0.1214 0.0208; neighbours 4 O at 1.48–1.61 Å
H ×4 at 0.7159 0.1419 0.4411; neighbours 1 O at 0.98 Å
H ×4 at 0.2526 0.3229 0.1105; neighbours 1 O at 0.98 Å
O ×4 at 0.7261 0.4622 0.2026; neighbours 2 P at 1.57–1.60 Å
O ×4 at 0.6962 0.0829 0.5032; neighbours 1 H at 0.98 Å, 1 P at 1.54 Å
O ×4 at 0.7658 0.4837 0.4103; neighbours 2 P at 1.57–1.61 Å
O ×4 at 0.9730 0.9928 0.3431; neighbours 1 P at 1.50 Å, 1 V at 1.94 Å
O ×4 at 0.8954 0.2298 0.1632; neighbours 1 P at 1.50 Å, 1 V at 1.95 Å
O ×4 at 0.5075 0.1417 0.0758; neighbours 1 P at 1.50 Å, 1 V at 1.98 Å
O ×4 at 0.7036 0.2310 0.3166; neighbours 1 P at 1.50 Å, 1 V at 2.05 Å
O ×4 at 0.4283 0.4272 0.2500; neighbours 1 P at 1.50 Å, 1 V at 2.04 Å
O ×4 at 0.1929 0.4170 0.3932; neighbours 1 P at 1.48 Å, 1 V at 2.01 Å
O ×4 at 0.1768 0.2615 0.0413; neighbours 1 H at 0.98 Å, 1 P at 1.55 Å
Volume 182.7 Å³ per formula unit, formation energy -834 kcal/mol

---

### Ca3Mn2Ir2O12
Space group P1 (No. 1), 19 atoms in the conventional cell
Cell: a = 5.249 Å, b = 5.332 Å, c = 7.491 Å, α = 90.16 °, β = 90.02 °, γ = 90.72 °
Ca ×1 at 0.0071 0.9531 0.2494; neighbours 10 O at 2.29–3.01 Å
Ca ×1 at 0.4851 0.4490 0.2508; neighbours 10 O at 2.28–3.09 Å
Ca ×1 at 0.9914 0.0467 0.7509; neighbours 10 O at 2.28–3.04 Å
Mn ×1 at 0.9977 0.4995 0.9925; neighbours 6 O at 1.86–1.97 Å
Mn ×1 at 0.5000 0.9914 0.5066; neighbours 6 O at 1.85–1.96 Å
Ir ×1 at 0.9966 0.5003 0.5082; neighbours 6 O at 1.90–1.99 Å
Ir ×1 at 0.5013 0.9932 0.9920; neighbours 6 O at 1.90–1.99 Å
O ×1 at 0.0907 0.4911 0.7536; neighbours 1 Mn at 1.86 Å, 1 Ir at 1.90 Å, 2 Ca at 2.42–3.01 Å
O ×1 at 0.1999 0.2051 0.0375; neighbours 1 Mn at 1.94 Å, 1 Ir at 1.98 Å, 3 Ca at 2.31–2.55 Å
O ×1 at 0.2047 0.2013 0.4628; neighbours 1 Mn at 1.95 Å, 1 Ir at 1.97 Å, 3 Ca at 2.31–2.56 Å
O ×1 at 0.2863 0.7078 0.0530; neighbours 1 Mn at 1.92 Å, 1 Ir at 1.94 Å, 2 Ca at 2.29–2.46 Å
O ×1 at 0.2888 0.7147 0.4464; neighbours 1 Mn at 1.89 Å, 1 Ir at 1.96 Å, 2 Ca at 2.29–2.46 Å
~~~

# Task
Copy the lines above exactly.

# Answer
## Relaxed crystal structures (computed, machine-learned potential, ±1.2 kcal/mol per atom)

### Sr2MgCuWO6
Space group P1 (No. 1), 11 atoms in the conventional cell
Cell: a = 5.509 Å, b = 5.652 Å, c = 5.925 Å, α = 62.34 °, β = 80.61 °, γ = 64.15 °
Sr ×1 at 0.8132 0.4597 0.3096; neighbours 8 O at 2.43–3.13 Å
Sr ×1 at 0.1865 0.6285 0.5988; neighbours 8 O at 2.44–3.34 Å
Mg ×1 at 0.4580 0.2629 0.1271; neighbours 4 O at 1.93–2.09 Å
Cu ×1 at 0.5463 0.9172 0.7303; neighbours 2 O at 1.85 Å
W ×1 at 0.0075 0.0173 0.9631; neighbours 6 O at 1.88–2.10 Å
O ×1 at 0.1882 0.0920 0.6193; neighbours 1 Cu at 1.85 Å, 1 W at 2.06 Å, 3 Sr at 2.43–2.97 Å
O ×1 at 0.7996 0.9442 0.2878; neighbours 1 Mg at 1.93 Å, 1 W at 2.03 Å, 3 Sr at 2.46–3.01 Å
O ×1 at 0.6676 0.3723 0.7930; neighbours 1 W at 2.00 Å, 1 Mg at 2.09 Å, 2 Sr at 2.56–2.71 Å
O ×1 at 0.3175 0.6112 0.1807; neighbours 1 Mg at 1.94 Å, 1 W at 2.10 Å, 3 Sr at 2.50–3.13 Å
O ×1 at 0.1677 0.2015 0.0471; neighbours 1 W at 1.88 Å, 1 Mg at 1.95 Å, 3 Sr at 2.64–3.34 Å
O ×1 at 0.8718 0.8026 0.8849; neighbours 1 Cu at 1.86 Å, 1 W at 1.92 Å, 2 Sr at 2.44 Å
Volume 146.8 Å³ per formula unit, formation energy -615 kcal/mol

---

### VH2P3O10
Space group P2_1/c (No. 14), 64 atoms in the conventional cell
Cell: a = 7.328 Å, b = 8.813 Å, c = 12.337 Å, β = 113.51 °
V ×4 at 0.7512 0.0731 0.2085; neighbours 6 O at 1.94–2.05 Å
P ×4 at 0.8485 0.3937 0.1313; neighbours 4 O at 1.50–1.60 Å
P ×4 at 0.6464 0.3946 0.2935; neighbours 4 O at 1.50–1.57 Å
P ×4 at 0.2861 0.1214 0.0208; neighbours 4 O at 1.48–1.61 Å
H ×4 at 0.7159 0.1419 0.4411; neighbours 1 O at 0.98 Å
H ×4 at 0.2526 0.3229 0.1105; neighbours 1 O at 0.98 Å
O ×4 at 0.7261 0.4622 0.2026; neighbours 2 P at 1.57–1.60 Å
O ×4 at 0.6962 0.0829 0.5032; neighbours 1 H at 0.98 Å, 1 P at 1.54 Å
O ×4 at 0.7658 0.4837 0.4103; neighbours 2 P at 1.57–1.61 Å
O ×4 at 0.9730 0.9928 0.3431; neighbours 1 P at 1.50 Å, 1 V at 1.94 Å
O ×4 at 0.8954 0.2298 0.1632; neighbours 1 P at 1.50 Å, 1 V at 1.95 Å
O ×4 at 0.5075 0.1417 0.0758; neighbours 1 P at 1.50 Å, 1 V at 1.98 Å
O ×4 at 0.7036 0.2310 0.3166; neighbours 1 P at 1.50 Å, 1 V at 2.05 Å
O ×4 at 0.4283 0.4272 0.2500; neighbours 1 P at 1.50 Å, 1 V at 2.04 Å
O ×4 at 0.1929 0.4170 0.3932; neighbours 1 P at 1.48 Å, 1 V at 2.01 Å
O ×4 at 0.1768 0.2615 0.0413; neighbours 1 H at 0.98 Å, 1 P at 1.55 Å
Volume 182.7 Å³ per formula unit, formation energy -834 kcal/mol

---

### Ca3Mn2Ir2O12
Space group P1 (No. 1), 19 atoms in the conventional cell
Cell: a = 5.249 Å, b = 5.332 Å, c = 7.491 Å, α = 90.16 °, β = 90.02 °, γ = 90.72 °
Ca ×1 at 0.0071 0.9531 0.2494; neighbours 10 O at 2.29–3.01 Å
Ca ×1 at 0.4851 0.4490 0.2508; neighbours 10 O at 2.28–3.09 Å
Ca ×1 at 0.9914 0.0467 0.7509; neighbours 10 O at 2.28–3.04 Å
Mn ×1 at 0.9977 0.4995 0.9925; neighbours 6 O at 1.86–1.97 Å
Mn ×1 at 0.5000 0.9914 0.5066; neighbours 6 O at 1.85–1.96 Å
Ir ×1 at 0.9966 0.5003 0.5082; neighbours 6 O at 1.90–1.99 Å
Ir ×1 at 0.5013 0.9932 0.9920; neighbours 6 O at 1.90–1.99 Å
O ×1 at 0.0907 0.4911 0.7536; neighbours 1 Mn at 1.86 Å, 1 Ir at 1.90 Å, 2 Ca at 2.42–3.01 Å
O ×1 at 0.1999 0.2051 0.0375; neighbours 1 Mn at 1.94 Å, 1 Ir at 1.98 Å, 3 Ca at 2.31–2.55 Å
O ×1 at 0.2047 0.2013 0.4628; neighbours 1 Mn at 1.95 Å, 1 Ir at 1.97 Å, 3 Ca at 2.31–2.56 Å
O ×1 at 0.2863 0.7078 0.0530; neighbours 1 Mn at 1.92 Å, 1 Ir at 1.94 Å, 2 Ca at 2.29–2.46 Å
O ×1 at 0.2888 0.7147 0.4464; neighbours 1 Mn at 1.89 Å, 1 Ir at 1.96 Å, 2 Ca at 2.29–2.46 Å